SAS Macros

A SAS %macro is a discrete piece of code that can be accessed throughout the SAS script by keyword reference. A SAS %macro can take and use arguments. A SAS %macro is useful when you need to execute a similar set of tasks over and over again (for instance, over many years). This is similar to a program or ado in Stata or functions in R and Python. The general syntax is:

%macro name(/* Arguments go here */);

    /* SAS code goes here */
%mend name;

A SAS %macro is referenced elsewhere in a SAS script as %name(...). You can think of a SAS %macro as inserting the contained text/statements into the SAS script whenever referenced.


A SAS %macro has two types of arguments (or none at all): positional and keyword. Keyword arguments are specified with a keyword, equals sign and a default value (which can be null)

%macro name(keyward_arg = 1); 
%mend name;

or with a null default value

%macro name(keyword_arg = );
%mend name;

To supply a custom value of 10 we we would would write

%name(keyword_arg = 10);

Positional arguments are just listed and are assigned the value corresponding to their position in the argument list when the macro is defined:

%macro name(a, b, c);
%mend name;

If I called %name(1, 2, 3) then a = 1, b = 2, c = 3. If no argument is specified in the corresponding position then the positional argument resolves to null.

Arguments are referenced inside of a %macro as macro variables. These concepts are illustrated below.

%macro hello_world;

    %PUT Hello World!;
%mend hello_world;
%macro hello_place(place);

    %PUT Hello &place.!;
%mend hello_place;
%macro hello_there(place, name = John);

    %PUT Hello &place., my name is &name.!;
%mend hello_there;
%hello_there(USA, name = Danny);

These macro calls output

[a data listing, not part of this article]
'''
## Heats of reaction, calculated (isolated molecules, 298.15 K, machine-learned potential, ±0.6 kcal/mol)

reaction	type	reaction enthalpy (kcal/mol)	Gibbs energy of reaction (kcal/mol)
CCCC=CCOC + water (O) = CCCC(O)CCOC	addition of water to the C=C bond	-12.8	-0.8
CCCC=CCOC(C)=O + methane (C) = C=CCCC + ethyl acetate (CCOC(C)=O)	exchange of groups with methane	3.7	1.2
CCCC=CCOOC + hydrogen ([H][H]) = CCCC=CCO + methanol (CO)	reduction of the peroxide with hydrogen	-67.0	-71.1
CCCC=CCOS(C)(=O)=O + 1,3-butadiene (C=CC=C) = CCCC1CC=CCC1COS(C)(=O)=O	Diels-Alder reaction with 1,3-butadiene	-40.0	-24.3
CCCC=CCS + 1,3-butadiene (C=CC=C) = CCCC1CC=CCC1CS	Diels-Alder reaction with 1,3-butadiene	-37.9	-21.9
CCCC=CCS(C)(=O)=O + chlorine (ClCl) = CC(Cl)CC=CCS(C)(=O)=O + hydrogen chloride (Cl)	chlorination of a saturated carbon	-31.6	-30.7
CN(C)CC=CCBr + hydrogen bromide (Br) = CN(C)CCC(Br)CBr	addition of hydrogen bromide to the C=C bond	-18.1	-6.7
CN(C)CC=CCC#N + hydrogen chloride (Cl) = CN(C)CCC(Cl)CC#N	addition of hydrogen chloride to the C=C bond	-16.1	-4.9

* * *

Reaction enthalpies from bond strengths (calculated, isolated molecules, 298.15 K, bond dissociation enthalpies in kcal/mol, from a machine-learned potential, ±0.5 kcal/mol):

FN1CCN(Br)CC1 + S -> SN1CCN(Br)CC1 + F; broken N-F in FN1CCN(Br)CC1 71.1, S-H in S 90.9; formed N-S in SN1CCN(Br)CC1 62.0, F-H in F 136.3; ΔH 162.0 - 198.3 = -36.3 kcal/mol

C#CCC1CN1C=O + BrBr -> C#CCBr + O=CN1CC1Br; broken C-C in C#CCC1CN1C=O 85.7, Br-Br in BrBr 46.0; formed C-Br in C#CCBr 56.5, C-Br in O=CN1CC1Br 74.0; ΔH 131.7 - 130.5 = 1.2 kcal/mol

N#CCC=CCBr + CCl -> CBr + N#CCC=CCCl; broken Br-C in N#CCC=CCBr 56.2, C-Cl in CCl 83.6; formed Br-C in CBr 70.2, C-Cl in N#CCC=CCCl 69.6; ΔH 139.8 - 139.8 = 0.0 kcal/mol

C#CCCC=C + C -> C=CCCC + C#C; broken C-C in C#CCCC=C 125.2, C-H in C 104.7; formed C-C in C=CCCC 89.7, C-H in C#C 133.2; ΔH 229.9 - 222.9 = 7.0 kcal/mol

C=CCC(=C)C1CO1 + Cl -> C=CC(Cl)C(=C)C1CO1 + [H][H]; broken C-H in C=CCC(=C)C1CO1 77.3, Cl-H in Cl 103.0; formed C-Cl in C=CC(Cl)C(=C)C1CO1 61.0, H-H in [H][H] 104.1; ΔH 180.3 - 165.1 = 15.2 kcal/mol

* * *

## Conformers, calculated (isolated molecules, atoms numbered as in the SMILES, hydrogens last, from a machine-learned potential, ±0.004 eV)

### FC(F)(F)[C@H]1C[C@H](Cl)CC[C@H]1Br

{"conformer": "1", "shape": "F1-C2-C5-C6 -172°; C2 on C5 equatorial; Cl8 on C7 axial; Br12 on C11 axial", "energy_above_the_lowest_ev": 0.000}
{"conformer": "2", "shape": "F1-C2-C5-C6 -75°; C2 on C5 axial; Cl8 on C7 equatorial; Br12 on C11 equatorial", "energy_above_the_lowest_ev": 0.186}
{"conformer": "3", "shape": "F1-C2-C5-C6 62°", "energy_above_the_lowest_ev": 0.317}

### FC(F)(F)[C@H]1C[C@H](Cl)CC[C@@H]1Br

{"conformer": "1", "shape": "F1-C2-C5-C6 -63°; C2 on C5 axial; Cl8 on C7 equatorial; Br12 on C11 axial", "energy_above_the_lowest_ev": 0.000}
{"conformer": "2", "shape": "F1-C2-C5-C6 47°; C2 on C5 equatorial; Cl8 on C7 axial; Br12 on C11 equatorial", "energy_above_the_lowest_ev": 0.030}
{"conformer": "3", "shape": "F1-C2-C5-C6 -59°", "energy_above_the_lowest_ev": 0.203}

### FC(F)(F)[C@H]1C[C@@H](Cl)CC[C@@H]1Br

{"conformer": "1", "shape": "F1-C2-C5-C6 -72°; C2 on C5 equatorial; Cl8 on C7 equatorial; Br12 on C11 equatorial", "energy_above_the_lowest_ev": 0.000}
{"conformer": "2", "shape": "F1-C2-C5-C6 -80°; C2 on C5 axial; Cl8 on C7 axial; Br12 on C11 axial", "energy_above_the_lowest_ev": 0.073}
'''
Back to the article.

324  %hello_world;
Hello World!
325  %hello_place(USA);
Hello USA!
326  %hello_there(USA);
Hello USA, my name is John!
327  %hello_there();
Hello , my name is John!
328  %hello_there(USA, name = Danny);
Hello USA, my name is Danny!

-- numbers from a calculation --
Calculated bond lengths and angles (gas phase, atoms numbered as in the SMILES, hydrogens last):

**OCC[C@H]1CCN[C@H]2CCCC[C@@H]12**

bond	length (Å)
O1-C2	1.420
C2-C3	1.518
C3-C4	1.527
C4-C5	1.529
C5-C6	1.520
C6-N7	1.457
N7-C8	1.460
C8-C9	1.524
C9-C10	1.524
C10-C11	1.523
C11-C12	1.526
C12-C13	1.530
C13-C4	1.537
C13-C8	1.534

angle	value (degrees)
O1-C2-C3	112.5
C2-C3-C4	113.2
C3-C4-C5	112.5
C3-C4-C13	112.4
C5-C4-C13	110.8
C4-C5-C6	110.7
C5-C6-N7	109.6
C6-N7-C8	111.6
N7-C8-C9	110.0
N7-C8-C13	109.0
C9-C8-C13	111.6
C8-C9-C10	112.3
C9-C10-C11	110.3
C10-C11-C12	111.0

**OCC[C@H]1CCN[C@@H]2CCCC[C@@H]12**

bond	length (Å)
O1-C2	1.421
C2-C3	1.520
C3-C4	1.534
C4-C5	1.533
C5-C6	1.520
C6-N7	1.457
N7-C8	1.459
C8-C9	1.522
C9-C10	1.524
C10-C11	1.525
C11-C12	1.525
C12-C13	1.526
C13-C4	1.539
C13-C8	1.530

angle	value (degrees)
O1-C2-C3	113.1
C2-C3-C4	114.4
C3-C4-C5	113.4
C3-C4-C13	113.0
C5-C4-C13	108.3
C4-C5-C6	111.5
C5-C6-N7	108.8
C6-N7-C8	112.7
N7-C8-C9	109.3
N7-C8-C13	109.4
C9-C8-C13	110.6
C8-C9-C10	111.9
C9-C10-C11	110.8
C10-C11-C12	110.4

**OCC[C@H]1CCNC[C@H](B(O)O)[C@@H]1F**

bond	length (Å)
O1-C2	1.421
C2-C3	1.519
C3-C4	1.532
C4-C5	1.535
C5-C6	1.520
C6-N7	1.458
N7-C8	1.463
C8-C9	1.531
C9-B10	1.589
B10-O11	1.363
B10-O12	1.364
C9-C13	1.529
C13-F14	1.411
C13-C4	1.532

angle	value (degrees)
O1-C2-C3	111.9
C2-C3-C4	113.7
C3-C4-C5	110.5
C3-C4-C13	110.5
C5-C4-C13	108.9
C4-C5-C6	116.6
C5-C6-N7	113.2
C6-N7-C8	112.1
N7-C8-C9	113.1
C8-C9-B10	111.5
C8-C9-C13	113.3
B10-C9-C13	108.8
C9-B10-O11	118.4
C9-B10-O12	124.0

**OCC[C@H]1CCNC[C@@H](B(O)O)[C@H]1F**

bond	length (Å)
O1-C2	1.421
C2-C3	1.519
C3-C4	1.531
C4-C5	1.533
C5-C6	1.524
C6-N7	1.457
N7-C8	1.461
C8-C9	1.536
C9-B10	1.591
B10-O11	1.364
B10-O12	1.360
C9-C13	1.518
C13-F14	1.424
C13-C4	1.524

angle	value (degrees)
O1-C2-C3	112.9
C2-C3-C4	113.8
C3-C4-C5	111.5
C3-C4-C13	109.8
C5-C4-C13	111.3
C4-C5-C6	114.7
C5-C6-N7	111.9
C6-N7-C8	115.1
N7-C8-C9	111.5
C8-C9-B10	110.3
C8-C9-C13	115.5
B10-C9-C13	113.7
C9-B10-O11	116.5
C9-B10-O12	125.2

**OCC[C@H]1CCNC[C@@H]1COc1ccc(C#Cc2ccccc2)o1**

bond	length (Å)
O1-C2	1.421
C2-C3	1.520
C3-C4	1.528
C4-C5	1.531
C5-C6	1.523
C6-N7	1.458
N7-C8	1.455
C8-C9	1.535
C9-C10	1.519
C10-O11	1.448
O11-C12	1.329
C12:C13	1.358
C13:C14	1.428
C14:C15	1.362
C15-C16	1.407
C16#C17	1.214
C17-C18	1.428
C18:C19	1.400
C19:C20	1.389
C20:C21	1.391
C21:C22	1.392
C22:C23	1.387
C15:O24	1.379
C9-C4	1.535
O24:C12	1.357
C23:C18	1.401

angle	value (degrees)
O1-C2-C3	112.0
C2-C3-C4	113.0
C3-C4-C5	110.7
C3-C4-C9	112.5
C5-C4-C9	110.1
C4-C5-C6	112.3
C5-C6-N7	113.2
C6-N7-C8	110.7
N7-C8-C9	115.0
C8-C9-C10	109.3
C8-C9-C4	111.2
C10-C9-C4	113.6
C9-C10-O11	110.5
C10-O11-C12	116.7
The article goes on here.


To motivate the use of %macro functions, suppose you needed to load in two years of data and generate a few variables. You could do something like:

'''
Relaxed molecules, calculated positions (Å). Atoms in the order of the SMILES, hydrogens last

C=CCCP(C)(C)=O

21
C=CCCP(C)(C)=O
C -3.196 -0.150 1.689
C -1.958 0.328 1.798
C -0.748 -0.310 1.194
C -0.050 0.623 0.199
P 1.495 -0.083 -0.423
C 2.165 1.178 -1.519
C 0.997 -1.423 -1.522
O 2.420 -0.506 0.647
H -4.037 0.352 2.146
H -3.398 -1.064 1.145
H -1.790 1.247 2.351
H -1.041 -1.238 0.698
H -0.031 -0.574 1.973
H -0.711 0.867 -0.636
H 0.214 1.562 0.693
H 3.049 0.782 -2.016
H 2.460 2.039 -0.922
H 1.437 1.488 -2.268
H 1.889 -1.831 -1.997
H 0.528 -2.212 -0.938
H 0.306 -1.077 -2.289

Double bonds: C1=C2, P5=O8

Angles: C1–C2–C3 124°, C2–C3–C4 112°, C3–C4–P5 112°, C4–P5–C6 105°, C4–P5–C7 105°, C4–P5–O8 113°, C6–P5–C7 105°, C6–P5–O8 114°, C7–P5–O8 114°

CC/C=C/[C@@H]1C[C@H]1c1ccc(F)cc1

29
CC/C=C/[C@@H]1C[C@H]1c1ccc(F)cc1
C 1.470 -4.505 -0.603
C 0.146 -3.969 -1.142
C 0.184 -2.487 -1.348
C -0.595 -1.617 -0.701
C -0.542 -0.145 -0.837
C 0.661 0.562 -1.372
C 0.344 0.658 0.100
C -0.138 1.917 0.713
C -0.905 2.846 0.004
C -1.360 4.013 0.605
C -1.038 4.246 1.930
F -1.476 5.374 2.516
C -0.280 3.357 2.666
C 0.165 2.194 2.047
H 1.436 -5.587 -0.481
H 1.698 -4.059 0.364
H 2.289 -4.269 -1.282
H -0.078 -4.462 -2.091
H -0.665 -4.217 -0.455
H 0.914 -2.117 -2.062
H -1.329 -2.000 0.001
H -1.495 0.331 -1.038
H 0.506 1.449 -1.968
H 1.520 -0.029 -1.652
H 0.971 0.057 0.744
H -1.156 2.664 -1.032
H -1.954 4.734 0.063
H -0.048 3.574 3.698
H 0.758 1.488 2.613

Double bond: C3=C4
Aromatic bonds: C8:C9, C8:C14, C9:C10, C10:C11, C11:C13, C13:C14

Angles: C1–C2–C3 112°, C2–C3–C4 124°, C3–C4–C5 126°, C4–C5–C6 122°, C4–C5–C7 119°, C6–C5–C7 60°, C5–C6–C7 61°, C5–C7–C6 59°, C5–C7–C8 121°, C6–C7–C8 122°, C7–C8–C9 122°, C7–C8–C14 120°, C9–C8–C14 118°, C8–C9–C10 121°, C9–C10–C11 119°, C10–C11–F12 119°, C10–C11–C13 122°, F12–C11–C13 119°, C11–C13–C14 118°, C8–C14–C13 121°

CC(C)(C)COC(=O)OCC(=O)O

27
CC(C)(C)COC(=O)OCC(=O)O
C 0.506 0.738 2.715
C 0.706 1.457 1.384
C 2.130 1.246 0.880
C 0.434 2.949 1.558
C -0.292 0.944 0.361
O -0.063 -0.465 0.165
C -0.888 -1.032 -0.700
O -1.787 -0.502 -1.294
O -0.563 -2.333 -0.791
C -1.313 -3.029 -1.762
C -0.881 -2.648 -3.160
O 0.035 -1.928 -3.436
O -1.663 -3.261 -4.067
H -0.511 0.879 3.085
H 0.688 -0.331 2.612
H 1.195 1.131 3.463
H 2.287 1.753 -0.073
H 2.343 0.187 0.741
H 2.846 1.647 1.598
H -0.583 3.128 1.912
H 0.566 3.486 0.617
H 1.124 3.373 2.287
H -0.172 1.449 -0.598
H -1.317 1.088 0.702
H -1.110 -4.085 -1.606
H -2.379 -2.843 -1.657
H -1.339 -2.996 -4.937

Double bonds: C7=O8, C11=O12

Angles: C1–C2–C3 110°, C1–C2–C4 110°, C1–C2–C5 110°, C3–C2–C4 110°, C3–C2–C5 110°, C4–C2–C5 107°, C2–C5–O6 109°, C5–O6–C7 114°, O6–C7–O8 127°, O6–C7–O9 108°, O8–C7–O9 125°, C7–O9–C10 113°, O9–C10–C11 111°, C10–C11–O12 126°, C10–C11–O13 110°, O12–C11–O13 124°

-----

Calculated effects of one substituent (gas phase, 298.15 K, ±0.02 eV)

Bond dissociation enthalpy:

substituent: molecule; product; bond dissociation enthalpy (eV)
- nitrosooxy: C#CCCC(C)ON=O; C#CCC[CH]ON=O + [CH3]; 3.878
- bromo: C#CCCC(C)Br; C#CCC[CH]Br + [CH3]; 3.918
- aminomethyl: C#CCCC(C)CN; C#CCC[CH]CN + [CH3]; 3.835
- fluoro: C#CCCC(C)F; C#CCC[CH]F + [CH3]; 4.032
- H: C#CCCCC; C#CCC[CH2] + [CH3]; 3.885

Imine formation with methylamine with CN:

substituent: molecule; product; reaction enthalpy (eV)
- difluoromethyl: CC(=O)OC(=O)CCC(=O)C(F)F; CN=C(CCC(=O)OC(C)=O)C(F)F + O; -0.119
- allyl: C=CCC(=O)CCC(=O)OC(C)=O; C=CCC(CCC(=O)OC(C)=O)=NC + O; -0.020
'''

data out.intergen_1999_clean;
    set in.intergen_1999;
        year = 1999;
        par_inc = mom_inc + dad_inc;

data out.intergen_2000_clean;
    set in.intergen_2000;
        year = 2000;
        gen par_inc = mom_inc + dad_inc;

However, you can also do this in a cleaner and more efficient way with a %macro function.

* Define our macro;
%macro clean_intergen(year);

    data intergen_&year._clean;
        set intergen_&year.;
            year = &year.;
            par_inc = mom_inc + dad+inc;
%mend clean_intergen;

* Call the macro on each year;

This style of coding is preferred as it keeps our scripts concise, generally reduces errors and makes debugging easier.